**Data**
<<<
# Bond strengths, calculated (isolated molecules, 298.15 K, some bonds left out, ±2 kJ/mol)

## COC(O)C(=O)OCBr

| bond | radicals formed | bond dissociation enthalpy (kJ/mol) |
| --- | --- | --- |
| O-H | COC([O])C(=O)OCBr + [H] | 459 |
| C-H | COC(O)C(=O)O[CH]Br + [H] | 414 |
| C-H | [CH2]OC(O)C(=O)OCBr + [H] | 406 |
| C-O | COC(O)[C]=O + [O]CBr | 405 |
| C-C | CO[CH]O + O=[C]OCBr | 370 |
| C-O | CO[CH]C(=O)OCBr + [OH] | 369 |
| C-O | [CH3] + [O]C(O)C(=O)OCBr | 355 |
| C-H | CO[C](O)C(=O)OCBr + [H] | 346 |
| C-O | C[O] + O=C([CH]O)OCBr | 310 |
| C-Br | [CH2]OC(=O)C(O)OC + [Br] | 280 |

## COC(O)C(=O)OCC#N

| bond | radicals formed | bond dissociation enthalpy (kJ/mol) |
| --- | --- | --- |
| C-C | [CH2]OC(=O)C(O)OC + [C]#N | 476 |
| O-H | COC([O])C(=O)OCC#N + [H] | 458 |
| C-O | COC(O)[C]=O + N#CC[O] | 424 |
| C-H | [CH2]OC(O)C(=O)OCC#N + [H] | 410 |
| C-H | COC(O)C(=O)O[CH]C#N + [H] | 381 |
| C-C | CO[CH]O + N#CCO[C]=O | 377 |
| C-O | CO[CH]C(=O)OCC#N + [OH] | 373 |
| C-O | [CH3] + N#CCOC(=O)C([O])O | 360 |
| C-H | CO[C](O)C(=O)OCC#N + [H] | 351 |
| C-O | C[O] + N#CCOC(=O)[CH]O | 315 |

## COC(O)C(=O)OCC(C)=O

| bond | radicals formed | bond dissociation enthalpy (kJ/mol) |
| --- | --- | --- |
| O-H | COC([O])C(=O)OCC(C)=O + [H] | 460 |
| C-O | COC(O)[C]=O + CC(=O)C[O] | 423 |
| C-H | [CH2]OC(O)C(=O)OCC(C)=O + [H] | 410 |
| C-H | [CH2]C(=O)COC(=O)C(O)OC + [H] | 400 |
| C-H | COC(O)C(=O)O[CH]C(C)=O + [H] | 385 |
| C-O | CO[CH]C(=O)OCC(C)=O + [OH] | 379 |
| C-C | CO[CH]O + CC(=O)CO[C]=O | 378 |
| C-C | COC(O)C(=O)OC[C]=O + [CH3] | 360 |
| C-O | [CH3] + CC(=O)COC(=O)C([O])O | 358 |
| C-H | CO[C](O)C(=O)OCC(C)=O + [H] | 357 |
| C-C | [CH2]OC(=O)C(O)OC + C[C]=O | 343 |
| C-O | C[O] + CC(=O)COC(=O)[CH]O | 318 |

## COC(O)C(=O)OCC(C)C

| bond | radicals formed | bond dissociation enthalpy (kJ/mol) |
| --- | --- | --- |
| O-H | COC([O])C(=O)OCC(C)C + [H] | 454 |
| C-O | COC(O)[C]=O + CC(C)C[O] | 429 |
| C-H | [CH2]C(C)COC(=O)C(O)OC + [H] | 429 |
| C-H | COC(O)C(=O)O[CH]C(C)C + [H] | 415 |
| C-H | [CH2]OC(O)C(=O)OCC(C)C + [H] | 409 |
| C-H | COC(O)C(=O)OC[C](C)C + [H] | 409 |
| C-O | CO[CH]C(=O)OCC(C)C + [OH] | 382 |
| C-C | [CH2]OC(=O)C(O)OC + C[CH]C | 375 |
| C-C | C[CH]COC(=O)C(O)OC + [CH3] | 373 |
| C-C | CO[CH]O + CC(C)CO[C]=O | 373 |
| C-H | CO[C](O)C(=O)OCC(C)C + [H] | 361 |
| C-O | [CH3] + CC(C)COC(=O)C([O])O | 356 |
| C-O | C[O] + CC(C)COC(=O)[CH]O | 319 |


# Reaction energies, computed (gas phase, 298.15 K, ±0.7 kcal/mol)

reaction: reaction enthalpy (kcal/mol)
N#Cc1cc(S)cc(Br)n1 + O[N+](=O)[O-] ⇌ N#Cc1nc(Br)cc(S)c1[N+](=O)[O-] + O: -19.0
N#Cc1cc(S)cc(Br)n1 + Cl ⇌ N#Cc1cc(S)cc(Cl)n1 + Br: 0.6
N#Cc1cc(S)cc(Br)n1 + C ⇌ C#N + Cc1cc(S)cc(Br)n1: 2.4
N#Cc1cc(S)cc(Br)n1 + O ⇌ NC(=O)c1cc(S)cc(Br)n1: -26.1
N#Cc1cc(S)cc(Br)n1 + ClCl ⇌ N#Cc1cc(S)c(Cl)c(Br)n1 + Cl: -26.3
N#Cc1cc(S)cc(Br)n1 + ClCl ⇌ N#Cc1nc(Br)cc(S)c1Cl + Cl: -26.4
N#Cc1cc(S)cc(Br)n1 + O[N+](=O)[O-] ⇌ N#Cc1cc(S)c([N+](=O)[O-])c(Br)n1 + O: -19.2
COC(=O)c1cc(-c2ccccc2)on1 + ClCl ⇌ O=C(OCCl)c1cc(-c2ccccc2)on1 + Cl: -27.5
COC(=O)c1cc(-c2ccccc2)on1 + O[N+](=O)[O-] ⇌ COC(=O)c1noc(-c2ccccc2)c1[N+](=O)[O-] + O: -18.0
COC(=O)c1cc(-c2ccccc2)on1 + O ⇌ CO + O=C(O)c1cc(-c2ccccc2)on1: 4.9
COC(=O)c1cc(-c2ccccc2)on1 + ClCl ⇌ COC(=O)c1cc(-c2cccc(Cl)c2)on1 + Cl: -28.8
COC(=O)c1cc(-c2ccccc2)on1 + O[N+](=O)[O-] ⇌ COC(=O)c1cc(-c2cccc([N+](=O)[O-])c2)on1 + O: -29.2
COC(=O)c1cc(-c2ccccc2)on1 + ClCl ⇌ COC(=O)c1cc(-c2ccc(Cl)cc2)on1 + Cl: -29.0
CCc1cccc(CCC(=O)O)c1 ⇌ CCc1cccc(CC)c1 + O=C=O: -6.1
>>>

**Task**
One line above contains "COC(O)C(=O)OCBr". Quote it in full.

**Answer**
## COC(O)C(=O)OCBr

kY, SEPTEMBER 11, 1963 T HE MICHIGAN DAILY EXPECT RATIFICATION: Survey Shows 73 Senators Favor Treaty For Direct Classified Ad Service, Phone NO 2-4786 from 1:00 to 3:00 P.M. Monday through Friday, and Saturday 9:30 'tit 11:30 A.M. I. By JACK BELL Ussociated Press Political Writer WASHINGTON -Seventy-three of the Senate's 100 members either are committed to or are inclined now to vote for ratification of the A, limited nuclear test ban treaty, an Associated Press survey showed they will lose many of those who' have indicated either personally or through their aides their present intention to support the treaty. Senate Minority Leader Everett M. Dirksen of Illinois said he hopes that a letter President John F. Kennedy is addressing to him and to Majority Leader Mike Mansfield of Montana will resolve "some of the fears and misgivings" about the treaty. But it remained to be seen whether the "unequivocal assur- ances" Dirksen said Kennedy will give on the readiness posture of American defenses under the treaty would satisfy the doubters. By The Associated Press WASHINGTON-An Associated Press survey showed yes- terday that 12 Senators are opposed to the limited nuclear test ban treaty, 15 are doubtful and 73 are committed to or are inclined to vote for ratification. If all 100 Senators vote, 67 favorable votes would be needed for ratification. Some are keeping the door open to change their minds. The lineup as of today: And Bay Bur Clar Edn Engl Gor Har Hill Hum Jord Lau McQ McG McN Man Mon Mos Nels Past Prox: Ribb Spa: Talir S. Vc DE H. B DEMOCRATS FOR: (51) erson Bartlett h Brewster dick Church rk Dodd nondson Ellenderi le Fulbright e Hart tke Hayden Holland mphrey Inouye Ian Kennedy sche E. Long Earthy McGee xovern McIntyre vamara Magnuson isfield Metcalf roney Morse s Muskie on Neuberger tore Pell xmire Randolph coff Smathers rkman Symington madge Walters Hams Yarborough Eastland Robertson Stennis DEMOCRATS] Bible Douglas Gruening Johnston R. Long Russell Thurmond DOUBTFUL: (8) Cannon Ervin Jackson McClellan REPUBLICANS FOR: (22) Aiken Allott Beall Boggs Carlson Case Cooper Cotton Dirksen Fong Hickenlooper Javits Keating Kuchel Meechem Morton Mundt Prouty Saltonstall Scott Williams M. Young REPUBLICANS OPPOSED: (4) Bennett Curtis Goldwater Tower REPUBLICANS DOUBTFUL: (7) Dominick Hruska Jordan Miller Pearson Simpson Smith PERSONAL TO MOE: 1 DAY LATE HAPPY BIRTHDAY To you who does not need the extra year It shall be, you will see JL P50 ENGINEERS - New Dietzgen & Aristo slide rules from $13.50 to $21.50. Call NO 5-0012. F20 A MESSAGE to whomever it is That watches over helpless things: Jimmy, the squirrel, is gone. Rest him in peace. D, for V F48 HEY FANS! Have you seen the Phi Tau ad in today's Daily? That should start 'em talking. Take a look; you can't miss it. F34 ATTENTION CIVILS ASCE Needs You Sept. 11, Room 311 W.E. F46 EXPERIENCED Babysitter, West Ann Arbor. NO 5-5528. F45 AUSTIN DIAMOND CORPORATION - "Where marginal prices buy quality diamonds!" 1209 S. University. 663- 7151. F73 DIAMONDS - Directly from Antwerp. Classic and Modern Mountings. In- spection by appointment. Call 665-0538. F43 MIAMI'S LOSS is Michigan's gain. Wel- come, Barbara Levy! F49 In .Memoriam THEOPHILUS GOTTLIEB 1963-1963 Great Author, Philanthropist, and Turtle F47 THIS WEEK ONLY- Aquanet 69c The Village Apothecary 1112 S. University F40 - $1.25 Haircut, Mon. thru Thurs., 347 May- nard near Arcade. $1.50 Fri. and Sat. F30 oung EMOCRATS4 yrd OPPOSED: (8) R. Byrd 'Y"{: r., .J.k..:.}y){J: ,.' .". rf.:{ s',f:., y. "" : O. t : tM'."tt44 CpYj'i};. r: s. jlf V:r: "t :r V: V.1Sr' tr.'". t f: V .'S:tt:tY: t'tsvt" rv 4. .r.VQY t.{{ .Yrs4 ice; :;r jti.,v,. s,";"v ::":v re ; : TSL: .''r. t t. . ..L.. r. VM.r."}. : 's;."ss{' ::{i:: e : %v. j' :pk:...a 4s s. .r.. ..r.r.Y? .............e.{:.....s.s'Y';"r."..,....::v:..:r}r?:{......::>A:{.:"...":1:.........:r}r IIY.t'.::YIA'SY:..VO. M{:{..("".ti..({{.:"'} .' {:':::: {titt.U_ DAILY OFFICIAL BULLETIN ..j . ".:V " .{.J . .; .... ..; ......; J....... .'4,. " J :S1+' :tiff'. ..... ".VJ" "JJJ. :"JJ. J " ' 4'J.f' ".'..} YJ i. {. . ""J'. JJJ :":!-'" f "..: ...JJ:. f. J."..':. Persons not enrolled in a college or university should direct inquiries and requests for applications to the Insti- tute of International Education, U.S. Student Program, 800 Second Ave., New York 17, N.Y. The last date on which applications will be issued by the Insti- tute is Oct. 15, 1963. Al Students Enrolled in History 555, "English Colonies in America, 1607- 1763" with Prof. Hanna should come to the History Office, 3605 Haven Hall, and pick up their assignment sheets. RULES GOVERNING PARTICIPATION IN NON - ATHLETIC EXTRACURRICU- LAR ACTIVITIES: Any regularly enrolled student is eligible to participate in non-athletic extracurricular activities provided he is not on academic discipline. Responsibility:i Responsibility for observance of the eligibility statement is placed directly upon the student. In case of doubt of status, students should inquire at the Office of Student Affairs. Participation in an extracurricular activity in viola- tion of the requirements may subject a student to disciplinary action. Restrictions: In interpretation of the above elig- ibility statement, the following are specifically forbidden to participate in extracurricular activities indicated be- low: a) Students on academic discipline, i.e., notification, warning, probation. action pending, as determined by the faculty of the college in which the stu- dent is enrolled. Academic Discipline also includes the term "Needs Coun- seling" as used by the School of Music and the School of Education. b) Part-time and special students carrying less than 12 hours. Activities: The eligibility requirements must be met by students participating in such activities as are listed below. The list is not exhaustive but is intended to indi- cate the kinds of extracurricular activi- ties for participation in which eligibil- ity is necessary. a) Participation in public perform- ances which are sponsored by student organizations and which require group rehearsals. Examples: Junior Girls' Play; productions of the Gilbert and Sullivan Society; performances of Arts Chorale and the Glee Club. b) Participation in public perform- ances which are sponsored by academic courses and which require group re- hearsals, for those participants who are not enrolled in the sponsoring course for credit. Examples: Ensemble 45, 46 (Orchestra), Ensemble 47, 48 (Bands), Ensemble 49, 50 (Choir), Voice 11, 12, 155, 156 (Opera Workshop). Student Government Council Approval of the following student-sponsored ac- tivities becomes effective 24 hours after the publication of this notice. All pub- licity for these events must be withheld until the approval has become effective. Women's League, Buro-Cat Mass Meet- ing, Sept. 17, 7:15 p.m., League. Women's League, Fall Petitioning & Interviewing, Sept. 23-Oct. 5, Mich. League. Michigan Christian Fellowship, lecture by Paul Little, "How to Get the Most Out foCollege Life," Sept. 13, 7:30 p.m., Union. Placement ANNOUNCEMENT: The Naval Officer Procurement Team from the U.S. Navy Recruiting Station, Detroit and the Naviator Team from the Naval Air Station, Grosse Ille, Mich., will be at the U. of M. in the Fishbowl from 9:00 a.m. until 4:30 p.m. daily from Sept. 18 through Sept. 20. This team consisting of Naval officers will furnish information on all Navy Offi- cer Programs, General Line, Engrg., Supply Corps, Law Specialist, Medical, Dental Theological & Naval Aviation. POSITION OPENINGS: Kidde Mfg. Co., Inc., Bloomfield, N.J. Company is planning the establishment of a branch factory in Japan & is seek- ing a bilingual Japanese for the posi- tion of Manufacturing Manager. Age 25-35. English knowledge. Mechanical aptitude. Mgmt personality. General Box Co., Des Plaines, Il.- Seeking Production Engnd. Ideally suited for someone who is interested - - m i in doing industrial & mech. engrg. work in the packaging field. Degree in Engrg., Indust. Mgmt., Forest Products, Business, etc. Limited travel. Management Consultants in Pa. - A A major motor carrier in the Southeast is seeking an analyst for the Treasurer's Dept. Age 24-30. MBA plus exper. In banking or any industrial position where financial analysis is involved. Edsel Ford Institute for Medical Re- search, Detroit, Mich. - Research Ass't. to develop new isotope techniques for a research project. Degree Biol. or Chem. with life sciences. Exper. not necessary. Male or female. Library Opening - Woman with exe- cutive ability to enter periodicals in che k list, learn binding, etc. Position will develop into a responsible admin. job in the future. Desire woman who will be permanent. Degree -(Library Sci. degree not required.) Foreign lan- guages would be an asset. Some typing. Exper. not required. Age. 30-40. U.S. Civil Service - Opening for Medical Aid (Inhalation Therapist) at Veterans - Admin. Hosp. in Ann Arbor. Require 6 mos. trng, in inhalation ther- apy plus 1 yr. exper. providing all of the continuous inhalation therapy serv- ices, etc. Apply by Sept. 18.1 Carborundum Co., Niagara Falls, N.Y. - Opening for a man to perform personnel work involving salaried em- ployees at the corporate level. Degree in Bus. Ad., Personnel Admin., or In- dust. Rel. pref. exper. in recruitment of scientific, tech., & admin. people, including contact with agencies, news- papers & magazines adv. & corporate re- cruitment desirable. Michigan Civil Service - Graphic Presentation Designer I - Bachelor's in Art or Art. Educ. For higher level positions, exper. is required. Apply by Sept. 23. Oakland County Juvenile Court, Pon- tiac, Mich. - Three vacancies for Child Welfare Workers II (male). BA in Psych.a or Soc. Higher salaries paid to men who have had previous exper. in a casework agency. For further information, please call General Div., Bureau of Appointments, 3200 SAB, Ext. 3544. PI POETS: O E T R Y NOW BEING considered for publication in the campus inter- arts magazine, GENERATION. All ma- terial submitted will be carefully read, criticized, and returned if not used. Manuscripts may be left at the main office, Student Publications Building. First issue in October. GEN ERATI ON F42 ORGAN IZAT NOTICES ION USE OF THIS COLUMN for announce- ments is available to officially recog- nized and registered organizations only. Organizations who are planning to be active for the Fall Semester should reg- ister by Sept. 24, 1963. Forms available, 1011 Student Activities Bldg. If you wish to be listed in the Student Directory, please give the president's name, address and telephone number to Miss C. Bilakos, 1011 SAB by Sept. 16, 1963. Alpha Phi Omega, Organizational Pledge Meeting, Sept. 11, 3:30 & 7 p.m., 3rd Floor, SAB. * * * Unitarian Student Group, Discussion on Unitarian beliefs-"What Unitarian Teach Their Children," Sept. 15, 7:30 p.m., 1917 Washtenaw. University Lutheran Chapel, Chapel Assembly Sept. Meeting, 8:15 p.m.; Mid- week Devotion, conducted by Vicar J. Koenig, 10 p.m.; Sept. 11, 1511 Washte- naw. Voice Political Party (U. of M. Chap- ter of Students for Democratic Soc.). Exec. Committee Meeting, Sept. 11, 8 p.m., 2534 SAB. Everyone welcome. - * * * Young Friends, Supper Meeting Dis- cussion-"An Experience in Georgia," Sept. 11, 5:30-7 p.m., 1420 Hill. U. of M. Chess Club, First Meeting, Sept. 11, 7:30 p.m., Union, 3rd Floor. Odd Lot Investment Club, First Meet- ing, Movie on operation of N.Y. Stock Exchange, Sept. 12, 7,15 p.m., Lawyers Club Lounge. * * * Congregational Disc. E & R Student Guild, Study Action Dinner, Sept. 11, 5:30 p.m., 802 Monroe; Midweek Wor- ship, Sept. 12, 12:10-12:40 p.m., Doug- las Memorial Chapel. ATTENTION STUDENTS Furniture, bookcases, books, chests, desks; Appliances; Antiques; Musical instruments. Bought, sold. DARWINS, 2930 S. State. NO 8-7744. F11 DIAMONDS-Highest quality at com- petitive prices. Call C. K. Reaver Co, of Ann Arbor, 300 S. Thayer. NO 2-1132. F18 Meet The Right People The purpose of our organization, using established techniques of personality appraisal and an IBM system, is to introduce unmarried persons to others whose background and ideals are congenial with their own. Interviews by appointment. Phone after 9 a.m. NO 2-4867. MICHIGAN SCIENTIFIC INTRODUCTION SERVICE F HUBBA, HUBBA, yubba, yubba .. .1I Did you march to San Francisco when everybody else was marching in Wash- ington? Are you sure your bus ticket didn't say East Lansing? Do you think the football team and Sigma Chi are synonymous? Are you an illiterate who wrote for your high school news- paper? Did you put your high school yearbook together, pasting every other page upside down? If you have any or all of the above mentioned talents, call Bump Elliott-don't bother us. However, if he's hanging out some place, call friendly Bob Adams at NO 5-0175 and tell him you want to write for GARGOYLE! F44 BUSINESS SERVICES PIANO INSTRUCTION DANIELA WEINBERG Formerly Instructor at City College, N.Y. Now accepting a limited number of beginning and advanced students. 662-2821 J5 term papers and dissertations (Offset for reproduction). Photo copy, mail- ings. Gretzingers Business Service, 320 S. Huron, HU 2-0191. J8 665-8184 Manuscript typing, transcription, medical, legal, technical confer- ences, mimeographing, offset. Quick, Accurate, Experienced. ANN ARBOR PROFESSIONAL SERVICE ASSOCIATES 334 Catherine B2 I R. L. Wrentmore Entertainment Complete services for any event. Finest music available area. NO 5-6719. social in the Ji I. r1 WANTED !! ADDITIONAL RENT A TV THIS SEMESTER Reserve Yours Now ! U'f,-P ENEW 19" G.E. PORTABLES S 11 G Ii it 11 I